The Walking Dead: “The Big Scary U”
Season 8, Episode 5
Pasted in at this point: numbers from a calculation
# Relaxed crystal structures (computed, ±3 kJ/mol per atom)

MgCl2
Space group Pmma (No. 51), 6 atoms in the conventional cell
Cell: a = 6.202 Å, b = 3.594 Å, c = 6.080 Å
Mg ×2 at 0.0000 0.5000 0.5000; neighbours 6 Cl at 2.35–2.61 Å
Cl ×2 at 0.7500 0.5000 0.7909; neighbours 2 Mg at 2.35 Å
Cl ×2 at 0.7500 0.0000 0.3213; neighbours 4 Mg at 2.61 Å
Volume 67.8 Å³ per formula unit, formation energy -598 kJ/mol

MgCl2
Space group R-3m (No. 166), 9 atoms in the conventional cell
Cell: a = 3.617 Å, c = 17.478 Å
Mg ×3 at 0.6667 0.3333 0.3333; neighbours 6 Cl at 2.49 Å
Cl ×6 at 0.0000 0.0000 0.2557; neighbours 3 Mg at 2.49 Å
Volume 66.0 Å³ per formula unit, formation energy -644 kJ/mol

Sr4MgMn3Cl2O8
Space group I-4m2 (No. 119), 36 atoms in the conventional cell
Cell: a = 3.813 Å, c = 40.630 Å
Sr ×4 at 0.5000 0.0000 0.3918; neighbours 4 O at 2.46 Å, 4 Cl at 3.04 Å
Sr ×4 at 0.5000 0.0000 0.2953; neighbours 12 O at 2.65–3.04 Å
Mg ×2 at 0.5000 0.5000 0.5000
Mn ×2 at 0.0000 0.5000 0.2500; neighbours 6 O at 1.91 Å
Mn ×4 at 0.5000 0.0000 0.6545; neighbours 5 O at 1.93–1.96 Å
Cl ×4 at 0.0000 0.5000 0.4265; neighbours 4 Sr at 3.04 Å
O ×4 at 0.5000 0.5000 0.3535; neighbours 2 Mn at 1.93 Å, 4 Sr at 2.46–3.04 Å
O ×4 at 0.0000 0.0000 0.7500; neighbours 2 Mn at 1.91 Å, 4 Sr at 2.65 Å
O ×4 at 0.0000 0.0000 0.3535; neighbours 2 Mn at 1.93 Å, 4 Sr at 2.46–3.04 Å
O ×4 at 0.0000 0.5000 0.2971; neighbours 2 Mn at 1.92–1.96 Å, 4 Sr at 2.70 Å
Volume 295.4 Å³ per formula unit, formation energy -4274 kJ/mol

Sr4MgMn2Cl2O6
Space group P-4m2 (No. 115), 15 atoms in the conventional cell
Cell: a = 4.070 Å, c = 14.393 Å
Sr ×2 at 0.5000 0.0000 0.1356; neighbours 9 O at 2.45–3.13 Å
Sr ×2 at 0.5000 0.0000 0.3546; neighbours 4 O at 2.59–2.71 Å, 5 Cl at 3.07–3.11 Å
Mg ×1 at 0.5000 0.5000 0.0000; neighbours 4 O at 2.16 Å
Mn ×2 at 0.0000 0.5000 0.2199; neighbours 5 O at 2.04–2.43 Å, 1 Cl at 3.01 Å
Cl ×2 at 0.0000 0.5000 0.4293; neighbours 1 Mn at 3.01 Å, 5 Sr at 3.07–3.11 Å
O ×2 at 0.0000 0.0000 0.2432; neighbours 2 Mn at 2.06 Å, 4 Sr at 2.56–2.59 Å
O ×2 at 0.5000 0.5000 0.2301; neighbours 2 Mn at 2.04 Å, 4 Sr at 2.45–2.71 Å
O ×2 at 0.0000 0.5000 0.0509; neighbours 2 Mg at 2.16 Å, 1 Mn at 2.43 Å, 5 Sr at 2.68–3.13 Å
Volume 238.5 Å³ per formula unit, formation energy -3638 kJ/mol

Sr4MgMn2Cl2O6
Space group P4mm (No. 99), 15 atoms in the conventional cell
Cell: a = 3.872 Å, c = 17.683 Å
Sr ×1 at 0.5000 0.5000 0.1038; neighbours 9 O at 2.50–2.83 Å
Sr ×1 at 0.0000 0.0000 0.9558; neighbours 9 O at 2.34–3.07 Å
Sr ×1 at 0.5000 0.5000 0.3068; neighbours 4 O at 2.46 Å, 5 Cl at 3.09–3.54 Å
Sr ×1 at 0.0000 0.0000 0.5601; neighbours 5 Cl at 2.89–3.04 Å
Mg ×1 at 0.0000 0.0000 0.7776; neighbours 4 O at 2.08 Å
Mn ×1 at 0.0000 0.0000 0.2023; neighbours 5 O at 1.96–2.02 Å
Mn ×1 at 0.5000 0.5000 0.8455; neighbours 5 O at 1.98–2.07 Å
Cl ×1 at 0.0000 0.0000 0.3883; neighbours 5 Sr at 3.04–3.09 Å
Cl ×1 at 0.5000 0.5000 0.5071; neighbours 5 Sr at 2.89–3.54 Å
O ×2 at 0.0000 0.5000 0.2207; neighbours 2 Mn at 1.96 Å, 4 Sr at 2.46–2.83 Å
O ×2 at 0.5000 0.0000 0.8209; neighbours 2 Mn at 1.98 Å, 2 Mg at 2.08 Å, 2 Sr at 3.07 Å
O ×1 at 0.0000 0.0000 0.0880; neighbours 1 Mn at 2.02 Å, 5 Sr at 2.34–2.75 Å
O ×1 at 0.5000 0.5000 0.9626; neighbours 1 Mn at 2.07 Å, 5 Sr at 2.50–2.74 Å
Volume 265.1 Å³ per formula unit, formation energy -3674 kJ/mol

MgMo2Cl8O2
Space group P1 (No. 1), 13 atoms in the conventional cell
Cell: a = 5.915 Å, b = 6.547 Å, c = 7.948 Å, α = 103.99 °, β = 109.66 °, γ = 90.65 °
Photo by Gene Page/AMC
Josh Jackson and Jim Vorel review each week’s episode of The Walking Dead in a series of letters
Despite a couple of maddening character moments, “The Big Scary U” felt like The Governor-era Walking Dead we loved. Who knew that we needed Negan and Gabriel locked in a trailer to peel away some of the cartoonishness of this season’s Big Bad? Negan got to be his cool, confident monologuer but with a touch of humanity.
Next comes calculated results. The text continues afterwards.
+++
## Relaxed crystal structures (computed, ±5 kJ/mol per atom)

Mg14LaNb
Space group P-6m2 (No. 187), 16 atoms in the conventional cell
Cell: a = 6.497 Å, c = 10.192 Å
La ×1; neighbours 12 Mg at 3.25–3.27 Å
Mg ×3; neighbours 10 Mg at 3.08–3.42 Å, 2 La at 3.25 Å
Mg ×3; neighbours 10 Mg at 3.06–3.30 Å, 2 Nb at 3.25 Å
Mg ×6; neighbours 1 Nb at 3.02 Å, 10 Mg at 3.06–3.30 Å, 1 La at 3.27 Å
Mg ×2; neighbours 12 Mg at 3.11–3.26 Å
Nb ×1; neighbours 12 Mg at 3.02–3.25 Å
Volume 372.6 Å³ per formula unit, formation energy 164 kJ/mol
Same arrangement of atoms: KMg14Mn, Mg14MnCu, Mg14NbNi, Mg14TiBi

Co5O7
Space group Cmcm (No. 63), 48 atoms in the conventional cell
Cell: a = 2.877 Å, b = 9.728 Å, c = 18.328 Å
Co ×8; neighbours 6 O at 1.78–2.11 Å
Co ×4; neighbours 6 O at 2.04–2.09 Å
Co ×8; neighbours 5 O at 1.74–2.09 Å
O ×8; neighbours 5 Co at 2.02–2.11 Å
O ×8; neighbours 3 Co at 1.78–1.95 Å
O ×8; neighbours 5 Co at 2.06–2.09 Å
O ×4; neighbours 2 Co at 1.74 Å
Volume 128.2 Å³ per formula unit, formation energy -1179 kJ/mol

Li7Co5O12
Space group C2 (No. 5), 48 atoms in the conventional cell
Cell: a = 14.736 Å, b = 2.801 Å, c = 9.820 Å, β = 110.59 °
Li ×4; neighbours 6 O at 1.94–2.17 Å
Li ×4; neighbours 6 O at 1.97–2.10 Å
Li ×4; neighbours 6 O at 2.03–2.17 Å
Li ×2; neighbours 6 O at 2.00–2.05 Å
Co ×4; neighbours 6 O at 1.78–1.95 Å
Co ×4; neighbours 6 O at 1.90–1.91 Å
Co ×2; neighbours 6 O at 1.91 Å
O ×4; neighbours 3 Co at 1.90–1.92 Å, 3 Li at 2.06–2.17 Å
O ×4; neighbours 3 Co at 1.91–1.95 Å, 3 Li at 2.07–2.10 Å
O ×4; neighbours 1 Co at 1.78 Å, 5 Li at 1.94–2.05 Å
O ×4; neighbours 3 Co at 1.91 Å, 3 Li at 2.08–2.17 Å
O ×4; neighbours 3 Co at 1.91 Å, 3 Li at 2.08–2.12 Å
O ×4; neighbours 2 Co at 1.86–1.90 Å, 4 Li at 1.97–2.09 Å
Volume 189.7 Å³ per formula unit, formation energy -3994 kJ/mol
+++
Back to the text.
Still, Gabriel just needs to shoot that son of a bitch.
To be fair, if any of Rick’s gang was going to be unable to “kill the right people,” as Negan might have put it, it was going to be Gabriel. Deciding that one story about being unfaithful to his wife was enough for total absolution, Gabriel can’t bring himself to end the man who bashed his friends’ heads in.
We also got to see that the workers at the Sanctuary consider themselves as more than slaves. Nagan’s ability to lead isn’t just through intimidation, but by keeping his people safe and fed. He’s still an evil psychopath, but this episode gave him a little of depth that had been missing for a year and a half.
The other frustrating character was Daryl. We’ve seen Dark Daryl for a while this season, but there’s been no sign that he was ready to mutiny and go potentially kill a bunch of innocent people. The fight pretty good, except for Daryl punching the dirt, but the whole thing just felt out of character for Rick’s most loyal lieutenant.
The glimpse into The Sanctuary is well-timed, as you don’t want the villains to be faceless pure evil as the war comes to a climax. You have Simon trying to hold things together in Negan’s absence, Regina solving her problems with violence, Gavin at least trying not to be overly cruel, Dwight betraying the Saviors, and Eugene trying to decide what to do about Dwight. And now Negan is back.
I don’t know if Gabriel was bit by walkers, but Negan at least teased the idea that rubbing zombie guts all over you might not be the most hygienic move.
What did you think of the episode? Weak? Strong? Or like all of us, according to Negan, a combination of both?
Tonight had some excellent moments, but also some frustrating ones—a typical Walking Dead mixed bag. Like you, I was taken by surprise by some long-awaited characterization for Negan other than the grandstanding, pompous baseball enthusiast we’ve come to know. I couldn’t help but be reminded of Shane’s oft-repeated criticisms of Negan from last season, complaining that he always seemed two-dimensional because he was never presented as an actual human being. His conversations with Gabriel in this episode were as close as he’s ever come on that front, and I think it certainly has a positive effect on his character as a whole. As we used to say of The Governor, Negan also has a rationale that makes him see himself as the hero of his own story. He sees his purpose in life as “making people strong” by making them suffer—basically an “iron sharpens iron” type of theory. And as I’ve maintained in previous discussions of Negan, the guy is a pretty solid leader of men and master of logistics, whose primary goal is simply that people play by his rules. If you do what he says and fit into his society, life among The Saviors honestly isn’t too appalling.
But my oh my, Father Gabriel tonight. He’s not usually the kind of character who does anything that overtly creeps me out, but his delivery of the line “I think I’m here to take your confession” was so delightfully unhinged that it legitimately gave me the heebie jeebies. I half expected him to just chew Negan’s face off after saying something like that. Perhaps he’ll still get the chance, as I can’t imagine why else he would be so sick and sweat-soaked by episode’s end, except for the fact that he was somehow bitten or scratched during the action sequence we didn’t get to see. Semi-related: I very much enjoyed the look on Gabriel’s face when hearing the blasphemy of “Thank God for you, Negan” from one of the workers.
This episode was a good reminder of how the show can still be interesting when it gets more quiet. We were exposed to some exercises in uninteresting excess earlier in this season, in a series of episodes that entirely tried to prop themselves up via incoherently edited action sequences, and it just didn’t work at all. Episodes like “The Big Scary U,” on the other hand, remind us that even something like Savior politicking and hushed conversations in The Sanctuary can be made more interesting than gratuitous action when they’re in service of fleshing out some of our minor characters—especially our beloved Boy, Simon. You can never get too much Simon in a Walking Dead episode.
On the other hand, though, that Rick and Daryl tussle struck me as a confusing, pointless mess. I’m sorry, but given everything that these characters have been through, and given where they are in the middle of their war plans, they need to be able to come to a consensus on basic moves. It’s simply unreasonable that Rick and Daryl, who have as tight a bond as any two other characters on The Walking Dead, would suddenly be coming to blows in the middle of their mission. They’re meant to be more hardened and professional than that at this point, not blowing up on one another after thoughtlessly suggesting the post-apocalyptic equivalent to genocide. And to top it all off, the fight is over and seemingly forgotten as quickly as it began. It’s just bad TV writing to fill 5-10 minutes in an otherwise Negan-dominated episode.
Some additional thoughts to dwell on:
— What was up with that helicopter Rick saw flying overhead? Seriously, for a moment there it was like we were back in season 1! Who still has access to that kind of functioning vehicle, not to mention whatever kind of fuel you’d need to operate it? I certainly didn’t get the impression from any of the Saviors dialog that they had a helicopter in the air. So who, then? And why show it to us now?
— Do you enjoy everything Gregory-related as much as I do? He’s so squirmingly, pathetically evil that I honestly don’t want him to die. I just want to see him continue to be emasculated, chewed up and spit out by every single character he comes into contact with. He’s what you would call a “chickenshit heel” in the wrestling world, because he’s the kind of guy you’d pay to see humiliated every week.
— I don’t know if you were paying attention during the “next week on The Walking Dead” preview, but it looks like we’re going to see the return of The Trash People from last season; our favorite group of junkyard dwellers who all communicate like The Feral Kid from The Road Warrior. What kind of role do these people have to play? Is Rick seriously trying to recruit the same group that already betrayed and tried to kill him? Is The Walking Dead just stalling for an episode before we start ramping up for the mid-season finale?
This was the first episode this season without a major gun battle (and only one accidental explosion), and that was kind of refreshing. The show’s biggest struggles began when Rick’s world got a whole lot bigger because we were introduced to dozens of new characters who never really got fleshed out. Some of those, like Simon, Paula (RIP) and Jesus, had enough natural charisma to be compelling anyway, but so many, including Negan, just felt like caricatures.
I have no idea where we’re going with that helicopter. It seems like a strange time to introduce yet another group of survivors in the midst of the war with Negan. But they are close to D.C. If anywhere was going to provide the resources to rebuild an army with that kind of capability, it’s our nation’s capitol.
Gregory is the absolute worst, and yes, that’s why I kind of hope he survives all this, especially with Maggie around to punch him in the face periodically. The only flaw I’ve found in Simon is that he had the slightest scrap of faith in the apocalypse’s second biggest bull-shitter (Eugene still retains that title).
And yes, I saw that next week we’re headed back to visit The Trash People. I keep trying to forget they still exist, and I don’t know why Rick’s group would treat them any differently than an outpost of The Saviors. They completely betrayed you once. Why put yourself back in that position of trying to fight alongside them?
Both sides of this war are experiencing internal conflict right now. Morgan and Daryl have gone to really dark places. And Negan has a traitor in his midst. Also, what did you think Negan meant when he asked Simon if he was backsliding again? There’s clearly some more history there that we aren’t aware of. And what does Eugene do now? He’s figured out that Dwight is the one who sold out the Saviors, but his first action after finding out is to try to care for Father Gabriel, who he himself betrayed?
From the moment that Eugene was taken over to The Saviors’ side, first by force and eventually by choice (more or less), I’ve always contended that he’s clearly going to stab them in the back at some point. He’s already dabbled with it, giving Sasha the means to commit suicide within her coffin while being transported to Alexandria, and he’s just wishy washy and idealistic enough to do something really stupid at any moment. I think his main goal in the apocalypse, besides being safe, is to be useful to the greatest number of people as a way of making up for some of the shitty things he’s done along the way—he wants to use his valuable background in science for the betterment of everyone. The only question, then, is “at what point does Eugene decide that in order to make life better for everyone, he has to take down Negan?” This is a little bit more complicated than it might initially seem, for all the reasons seen in this very episode. For all his apparent bloodthirstiness and psychopathy, Negan considers people to be his most valuable resource, and he will fight to protect them. But I think that once you push Negan far enough, he’ll eventually start making desperate choices that force Eugene’s hand. He’ll try to betray Negan in some kind of grandiose way, but he’ll fail, because his poker face is abominable. Negan will see through whatever deception Eugene tries to pull, which will either result in Eugene fleeing or dying.
Negan’s “backsliding” threats to Simon were opaque but fascinating. It’s clear that there’s more going on here that we don’t quite know about. Obviously, we know that Simon is a very strong personality—he could easily step in for Negan at a moment’s notice and basically do all the same shtick, and maybe do it even better. Negan knows this, so he may feel it necessary to check any kind of ambition from Simon and put him in his place now and then. And then of course, there’s always the possibility that when they first met, Simon wasn’t a immediate Negan convert. Who knows? Maybe Simon was like Rick once, before getting on the program. At the very least, we can feel fairly certain that he probably never screwed up as badly as Dwight, because, you know … he still has his entire face.
I honestly have no idea how you rationalize a trip back to the Trash People at this point. By the way, there’s a greater than 0% possibility that this was somehow their helicopter Rick was seeing, which might lead him in their direction, but I’m having a very hard time imagining that these regressed people who can barely speak English are maintaining a functional helicopter in their zombie-filled junkyard. But the possibility is at least on the table. To be honest, though, I barely expected them to ever show up in this story again—they seemed more like a weird season 7 aberration that was quickly being retconned. But this being The Walking Dead, I’m sure Rick will probably walk into their camp alone next week, fully expecting to walk out again despite the fact that they were literally trying to kill him the last time they met.
It seems most likely to me that the helicopter is simply a seed they’re planting for something post-season 8, after the war has come to its conclusion. The Walking Dead world is always getting wider, after all. They’ll keep this thing going as long as people keep watching.
Until then, we can only say:
Please don’t die, or pick fistfights with Rick, or murder a bunch of innocent people, Daryl Dixon.
— Jim
Check back for more letters about the latest episode of The Walking Dead from Josh Jackson and Jim Vorel